RENT am mmht Anti norm arm must roll Ilrlih Ml WTF II iltiiliu mMIT one Dw mm udr I1 Ml To Inert Io tw tum an rrni II IIL Ir firm Cum Irru tell Mil nut in noon Iliy uni brill on III not Piuall Ml uraiisote collarr ltd Im lo must out ror Ioiuototl MM tri hall non marl is Lorullon OT WA Ilit Rt no Il rum l3 Ilyrtrui IF our ntw AIIR Store Fur eten Innnt mt blltroolli new ultim ADS iel Mil in Irid MYIT no Atom Auto mindr It ow rir tsr rte me Mil SOLDASIS iron mutiny GIIIA Ritalin blah rrItIl maiddu In AUTOMOTIVE cm rot sure use CAR That Doesnt Look Its Age tort VOIRSIVAGEN SUPER BEETLE Milt rod hint rloth Interior reur window drtouer uhttu uh Um bidet uestr Balm oi cur Iurruntte Stock No IlISIA $1995 IMO VOLKSWAGEN SQUARE BACK SEDAN no men ehoooiliu on vinyl Merlot rudlo rear Ilndor du louer urbIta rrutl tint bunt lulu one order Stock No IdINA 32295 1065 CHEV door udurt cylinder auto mlilc rrdlo rod tintsh mutab In Interior 300 mlloa OBI MILPRTIDtl more numa on mt Stock No 3395 Ierior radio drep turd uhttu quI thus Stool No Pm PRICED AS IS AT IIBS 1de VOLKSWAGEN SQUARE BACK SEDAN Delxa door IIIIIGIIIIOO rith Eli Rubi ISM ER III nrrruu ml hurlutn It thin price TIBS leB VOLKSWAGEN BUS Red with black vinyl Interior rudio rulr window detouur rrhltu lull Um parlour new who DLOCE guaranteed hy Voilnum Canudu Ior months or noon min The period mien $2295 mo VOLKSWAGEN DELUXE Red with Bluelr vinyl Interior while Dkll nuts VOW IT Ml prlcodystoek No ITIDA $1105 BARRIE VOLKSWAGEN ESSA rm AT ootitnrt PHONE TTOBIBB Mld IunIly unit Stock No It INA VDLKIVIAOIII autourk Iloo euerdlliorL Man In on iAUTOMOTIVI wt emperors Remember lbIDurutneusot Low Car Prices CM Nu Imam Bitumen PoorQualiiy Canpaeed Ray Wilton Used Out FWD Amazed by III on tho Fauna NE $49 1968 CHEV BELAIR Blue nnhh rudto Urlbte IMIX Ucm uum VI utrtmutle 150 BRADFORD ST lrrI IV min MM wt mu nun uioet tum Into rtundad Ilkl until we rm AWE rntiu IIIHy Ill 71 New luironw null wt ml VOID IIEM Pith loan WM HUM aurou IVNmIlIK onto Mill on bum trrt l6 NKl WWI IIR Modal mil III but Irioonona mule Mn TM VOLVO Millh men Illn odd Inll hII MR II rudio mmwmm umroun IIltdllhrIatu in trtmr In radium tr Viki III on bl INA SLIM MI mi mt tatrolm no rm oatrton not Irdr Donor you mu and otrurmrdtd lxrrtirntm THE mi dtton Home No marl run or Wm or mmt trnm Alum our CARS WANTED SILENT WWWm um autism to TRUCKS FOR SALE It VOID lb loll to It AM Diratu trrnuond oli orn use all In tartar Mrllrvtalr Mit Iorton All TINUI Mil III IUICK VI wlurnIlir in ne MI WEI Ailb INA Pooliu amdurd moor ninl Iiaura trio Alum tor MIMI unwind AUTOMOTIVE PARTS REPAIRS SHELL GAS AND OIL OPEN DAYS WEEK 8AM To It PM HANDY AUTO BODY llilitvruy II Soulh oi Stroud ls open It hours III to rum you with My nuultlrtI rtult EXPERT RUDY REPAIRS AND REPINISIIING FREE ESTIMATES lro AL Burton ll OMC IL loll yklw box rrtinorr wtornutir rrdto want timing IM outer lmmleIio imtitioli Only in dorm thum mm nylon III slly Neill ll ml Illth oin rodi in your IVMIIIL tondillon loci mtuldu on yin om Llrm toil ytltlL rrdyson lay Ivy mien INDIA MI II VDLIIVIAGIII Ior uh ml Iy lurwlliomd Ioolirru in MI rrdid on motor oripinal out mm MAW HIM Ior Iirltm tit iul MM lm tor mot ttur III Ior Mr ntmlmiorLI IMil AUTOMOTIVE SADLON To Reach Our Target On Time We Are Prepared To TRY EXAMINER WANT ADS PHONE TISIIII CARS FOR SALE 4364150 ms in AUTOMOTIVE Its ContestvtTimeAt Moliday Feb AFriday March SI Olfer More For Your Tradein Ot Alow You Generous Discount and Give You Sincere Efficient service with Guaranteed Satisfaction After The Sale 229 GMAC FINANCING Bil MONTHS TO PAY SADLON 233 BRADFORD ST We Hav The BESTSELECTION OF CARS AND TRUCKS IN BARRIE NEW CHEV OLDS CADILLAC TYPE CARS AND CHEV TRUCKS Light To Heavy Duty All In Stock Road For immediate Delivon With More On Their Way BUY Nowi BUY TODAY BUY BEFORE MARCH 31 we NEED YOUR TRADE WE WANT YOUR BUSINESS CHEVROLET OLDSMOBILB CADILLAC ms Cult CARS FOR SALE WALTON MTRS i966 VOLKSWAGEN not heeled our hitter 1966 PONTIAC Ohm Sport Omnrtlbla In pour hr er topsoil uhdt rIdlo ml rout Ipelk er butht IeILr the inn CONDITION IDID IM Mot Ill to MUM ISMIN Eirrirutl CLEARANCE SALE model Americun Io IINIIIC IIl Amrrieln so mantrut BYRON GRAHAM MOTORS BRADFORD ST mltdl SALES SERVICE PARTS Open days Mon to nights SALES AND SERVICE UNIROYAL CENTRES tto Ilroilloril 5L ONION II III Mm VKI rot uni IMO cARs FOR SALE trorn Irma on lAliiy II scorr scorI $595 met $595 7263230 AUTOMOTIVE ACCESSORIES III buodr rrr tttu III IL Mil hm mod SNOWMOBILES n1 MOTOSKI ACCESSORIES Rldrerord llurlno CON ORG TOT32 II ITll MOTOSKI TOMS TITLE MI irty IMBOIII HM III Nmn Mutt letM Tuiuobcru lttloal Nil 229 MIC INSURANCE COMPETITIVE RATES 726IBII AUTOMOTIVE BARRIE IMPORTS I972 TOYOTAS For the month of ltuerh 1912 rro us extend Inz to our mutation Discount Prices on tile TOYOTA CROI 1er Lu Toyotas luxury Ilne uutomohiie and Lu Irtillhio In door hardtop and door sedan Ind utatlon wagon Also tenured with the those will be the Toyota IIIqu IIIU Ton Rom CARS POI SALI IVE CARRY FULL RANGE OF TOYOTAS LN STOCK PRICES START AT $2188 FOLLOWING ARE FEW OF OUR EMILY RmNDITIONED LSl CALLS trtr VOLKSWAGEN vny EioLshed In nit with slut Interior Equippediithtmedunolismmuhkitvwldmmu Idqu camper Ior tho mum months ubeuL Ue month 1171 TOYOTA DROLLA utth belru Interior Ilm Ind mow Um wldwm WW2 cu nishedtnm with opted tudn urbttu null Ham lmTDYOTAWVAIIARKIIodoocsedmhnhhedln zold with boip Interior Equipped speed mimetic rrdlo aod ubiir vull tlm An Iduul quond cat toe the Irrrttly Lie WK 1m TOYOTA OJROIM door nished In blur with belle Interior Equipped th rldto Ind low tired An excellent our tor tho IImILyI odd lotir uotnd torn Lin btlht lmFIATIloSporIGuveMnbhedtnbluunitthluek In trnor Enidwed rrtih truth oturbrud elm enrinu und rpeed tnnsrnLtIion radio Ind moor Um enthusilsts IJc ML 111 Is rsr Ior Iha sport car mi DATSUN dour tooth TROJAN In rod ritth bind In trnor an Iwed ulth eldio and um tnthuxalts LI JNOIL tirrl Art Mull cur lnr rully I963 DlC door udln Finished In mo min Ntll In terior Equipput with men tIrrs und hurl seats This would mute nice mood err Ior yutr tarnlly Ue IIITIN IYII TOYOTA DIIROLLA Im Station VIIIutI hnirhnl In yel small rlstion nuroet tor ll Lil IXZIST low iith bllrlt interior Equipmdlntth snow tires Ind ruttto osdn Ind fromy shoppLtx ALL CARS EQUIPIED llTll Im LICENCE PLATES We also have full range of KAWASAKI MOTORCYCLES in stock All ntotoruyulrs hsto been mitten by rum runesled returl lIII Ilmh ll MO BRADFORD ST SNOWMOBILES CLEARANCE SALE DAYS ONLY ITt New Shimule Id hp All lTit It hp Snolrtnca Emllcnt OtIIliUR lIo lip Ilusitlo lTI Iiipdots ATV lip With most tracks new motor lTO Honda 175 Him hp Knitter mutor Moonstone Bargain Barn PHONE ass2r to 106 I125 SIM NBS 3M mohlie It to trod my Iiiiil uto Plum lriepm at in tumor pulleotur Mil 1m SIIIZUI too It to it NV Halo Mm powr my my in silicon in ttKitdur sliooo am You mt NIIIII TUVDMN lltltlh II IRDW CIUIIII 11 lbonll quiII tried my unit Alon London mrrl uii Tutelm url Mil MOTORCYCLES trtr IIDNDA tor ntr tor mitorps In wiori tradition Arline tloo rirm idiom lvllbov Iniorrliltion gm ARTS FOR SALE IIIy nullul tdr lull mm uoly mitten Arul Ill mm IRR rarr TR WIT NITRIC TH II or limit AIYt MI Plll homlmldl INiyidulil lmluf wdurl Orull rink in Indie MINI Illiiol Wit to CHILI tor Mil Mll no tilrruurtlto ml mt tor It LIAI Owl 1an MIDI llivldly only Mil rnour In the wt trinity omr molt sown ow to in Inn GIYI IT HR RMIII Ml III Hill II max in yltd bvnainl in lnllu WIIOI Alt TN Mill Rd NW IT Iuyituld St sio COMPLIIILV uduinm bull tron welt morons too In MvIIIIP Shop in llittillli Mull llolllr Tl tlLICI DIAPIIIII Nil Ronni Italy In Your Roms wed lulucllnn lurib Tent Ind Awninp Cm will DIUMI tor rulr lvli rat in dood rendition litd Jiln rmouir doooia toms Iirurr IIDTIII toy lvllhlf DMIICM In hood Intuition riom irrononr illliri irr tlrttur Mitts VIIII nltl llLIvriIotl tor lulu II IKtl Moi dfoil CDMII III VNY WI lion Prko use Plum nlrrnono mm In lwlnrr Dnliwllir Mil IAIV SAIIIAII tor Ilie Unto In loNItloli colour bide PVer Mm ruiaononu morn tor twinor Intorrnulion Mil INGW ILOVIII tor To Rom wur in PM condition Mn till loll ltI motto Ior tor thee llllilvul MII IAVIHIDUGIIIIID IIIIRIM not in mil Inlninuyl nouitd to mntr urltrorooted Mollltotl roI ITHML IXIICIII IIEVCLI Ior ii In WI on out Vliit toll Ioi MM utytr doii noon Ind WI ll TIIIBM TINT Mil yrs Irnr 7266505 MIA ARTS FOR SALE Inltrurrlln Iioeo sort mo Mn WI moorurdr sum us morn lirulIl mm WILD wit ltd mod coitus tron ttI mrin Mir noun or us nor lyan old AI Intuition rlod lilo loan Tm MIMI urn In dood troll Inn on mm roter IllIlll imrriu Mll vv wartime incitinl IMiitiiy IV or twin Emiialil mitten luundty Nor std strnd trdtu tlolhin sin to Plum ntnnnns mm to norm Intolrnulion our TAPE PLAYERS rrr do non rm mqu solo mm imam Im lull trnrou Autoimit sumo norm we IANYIIG INll NW NW Ivor tum pod Mdlilon WW my unmet trim nor more urinal tor IWIM Indium MIIIollly dirolry tau IIIII ud it Good condition ll Rim Motori rIllltl tilt ll NDUIIIrlld mill plouth Nmr Iiouud Iin eons luuluur rnt Dirniol trrutlr All DDLLI CLOTH uny till Valid own bud run time buoiu Dolls wrpr rte blllridll Doll retain Reimtrrit mlm we oitlliio MM tsoiri rhlne rubinuil Milli oal orestom iabiur tNllurlieid lld mtrr turn Rlllll Dirmli rum drooirrr trot illuiltiit an tor Jul M11 Ind MIMI DIR Ior oomrnod It mains uni condition Pill toll va le Illy iirii IIIII pm It tortur lnlbrmiioll MIT ILISTIIC DVI SD inch MIt IO MR Viking Iiitylt lxirll IIIII Noomlnlii nun IM IhInM taor iiuo mt trynlu lit rurni GE mettle IthI TIMI Mil $5 DOWN Brand ml to Ina porlrbia roioor IliIYIlionl MI Ilicu only rm no ide OWN ml IVIIY V7 momiy uyrrtunlr unentnu lloipnl IllIO RIM MIIRIMIM MM withhold st MMMxMuI mount no dluiorl dllterl uiuror ttt Irudlord mu mm no mo tum wuyrl MII GUITAR AND Moiiiilt Ior nil Mormon Molt yill TM nlinu Itto ltulienl rendition mud on tut lliurnoeo limit Mlt TILIVIIION lee IIII IMR lit Ironomo biaeu red unite with ltund In edition Final rule DNA In Ior MM Vllliwlugq tilYmrtl MM motto unioeu with light to yiuind pruning no it with rimr In good Wilton llh Plum trieom moon lor Minor Inlorniltion SACRIFICE Irrnd ml Nutrition roluu IM rhulru Irooirr ml to true uiut No money Run II mot Ityurluy monito Ilymunil Ailv DIM II this We bottom lllill bitter It now only till no monuy um Iorr monthly nlymenn tineiuimd ml Al to II Irudiord rtmt More to NO Cloud Mmdyl MI IA CLOTH Llll ml him In tbaulotu NIP ll rlr or to aim dental and uurln whim rubbll tort or ru MAID MIA cotittetnttittzo tnntottn Perm In Illilm nurrmu omd iltl modal rtmo WWI rontolru built in tuou Im my PM mio aviornutie mord unonrw Ihulu udlrnt rldylur Itit turn only um put ml IJVMIJ t1 mortaly rynialitlt nornotuy own III In none tctouud Mondryrt MIT menu It cm um rm wuunoora Amt ll leyltdld Itm no one uitrtdn to one IIIJJ Nu MIDWAY boos mu bod Ind Ilbin our tour oo rooorr rim Urod vinyl mn IIMI Ilrod drurrur ultrl olna drum um rnuutr Illpht mummrmmnrsumumtr ARTS FOR SALE ARTICLES WANTED run mural our um tronn Mal mwo we RTE SI mm All our rel utl Molnar anrnm ulmct aid Inn mu on tum mm attritru loot III rid mm rum II In and out do ll Ed mu run Inna kiwi III BOATS AND MOTORS II My union to lure no lit and pour out In to writer war yd ensIds rmth to nuw Mi DOGS AND PETS mot Iliruirriin homot elm9 so or Iirlu lmy rum rat sws in All III Milieu Itor null Nil rrxl pond on Trim nw our ruorrut Fill In mu muriyn IDDWP TA ill JIM IV IIII Tu rumor Dr rs In IIIVICI mm It Id fhrrlln uimlir Dormr luumota thin out LINN Cathiem IUPIII Mute run his um um Men is niuu no trmarr runomiy ultra mom withth TERI run to lull wits IVAHI IVI thior KIIII llHlbll MM RAID Npoiou Ior saa VII Coiiiui wind ltrnl nil retro or Til Ilium ITIWI In Anth rotor in will DIEDGui an ire llill Tio Il um um und run lilo yum ITEMS NW FRUITS vsosrnotss Trytires ma that In CDMIIIDO DID Pill mniliMrL Na two IlIyul uaiu lutuoluom FARMERS MRKf NICKS DEAD STOCK DEAD STOCK Dead or rrlpplo csiliu und horde Sntsll Inlnrrlr rentulrti her For Iul rrriieo PHONE RARRIE 71mm iroilectl hours dry dsys tough or its Ior ZENITH MINI lNU CHARGE IIR Poxmead Ontario lith Montague Irtip Licento No Limit TY LIVESTOCK FOR SALE Chubby Zeb standing at stud Site Ltnrbbyr Rntuinl Tim Duns lnu II unis mm mu GRADE MARKS $30 It QUARTER HORSE REG IOII GILIDP MARE IOAIS Tcirithuiit llth IImrrnni TICMi ms It PERSONALS NEED DAY CARE Coniputr our rules our etuitn ment our rdueultoriul Iuctliiirr and our rrliuhihly lites Reels years CITY OI DAIIRII NOW PAYS ALL ON PART 01 DAY CARE FEELS BARRIE KIDDISKOOL DONALD ST trotrso 72R 97 Ilt rurnnruiian MTV too ohm Irlotlte limit In Iimb AI tolmln tirtrulrtt lel utyttnd to Nil In ynyrdnin 4noornhtohln II it PM trLJoot Al IIDICOIAINDP Ow DIIWIIIVG ronadttuntr will unto you trim your meeting mli ryvrrinor ortnl lhlvyrlnwilillrn ntntr il Ior potion ItItIlI Milt TD HELP WANTED JOBS OF INTEREST T0 MEN AND WOMEN my butt Glut myin rt urooudrio Vurtt ltm drills lntivlr rdtttnoduld out out ml IIMIII ottiu roo lint AWN in MIA IIAIII SIYIJST Milli lot My IIIon In Ilytield Mo Ahhly NW Mliinl lInii rm to maul lit iupltrl mnlid TI to line WANrun JOBS OF INTEREST TO MEN AUTOMOBILE UPHOLSTERER Good Mon bureau Iluil paid by many Good pay STANDARD AUTO GLUE ORILLIA 337 um ADVERTISING TRAINEE The rnsn Ire In looklne toe need not bayu my previous udrerthtoy perlm but Is erruuloyud In clouer awed eld uh ll mulling III II diLquB Id Iilh his present poultton beema It otten no distinct hlturl It Iponsibtliiy Iio LIVHI thin man to loin In main group oi nurtu paprrs that MIDI Iha need Ior mpnnsibia IIIeI pwpla with an eye tor lulu muxement We alter this nun In men tunity to better hinIeII llih onthbjub Inninr IILhistsIheIIrquIhrIun otr derlru us you to phone Ior an Interview poinimeot no It may Ihout your Arturo MR PORTALVE Stirs llsnleer TILE DAILRIE SMARTER Telephone mm srtt rural salmon Muird to non lutvmru lri Ind torn rrirIlIM Vmil Ion Iurrio In WillI MII IXPIIIINCID Humid MD Iron man WI outrun bdmlitu Ilody not Aim lawman MW moo YOUNG MAN 17 luoliukl rnoonri rim and noting ls odratn Iv MI stoo Auron kind In Huh urnr It huh Mil VCR DIIYII It our ond hm putrMiy etuan Mile mud AM In worn to tutu rrutr Motor Inuit ltd IIIIID Mi JOBS OF INTEREST T0 SALES HELP AGENTS TALE llnld KIM union by INN ll MM Inlumiion limo or II lo 57 IIrriI MT EMPLOYMENT WANTED WILL IAIVIII umbeoturu In my own home iNrIu Inuuu nu Trio prot IMIII Mil TELL MORE SELL MORE linen you plsoo your Artlilrl For Sun ad In The Barrio Iii attilner Irw those points In mind slnio lihrt Iletrt LI Ilrurid nIhtu Aceesiories und utiuelinientl tpeclitrstitnl Utxntitton lthotsiery FIIIISD ro Colur Ilolio it essirr tor the prospect to buy Itrntuntbrr the Articles Iur Snlo rlssrillrulion Ir the INDII lurkrt Pluee =N l0 HELP WANTED TOT or INTEREST Io MEN AND WOMEN BISIIJNE PRODUCTS OF CANADA Company Lr utpsrdiny rapidly and reels loud trumpsmoot personnel Capable oI ooerutinx your own business hill or put lImo Income potentiul between Width monthly Ilonttr rind retirement plln No Irannnira toes For uppolnlrnerit cull Mr Ron Smith merit HIS NEW BUSINS Our rotttpany to pin plum You run KIWI with ust routir eruund tloor opportunity Ind Isi Irrose your present Income by too to loot per month tluluro snihitlous proplo only nerd apply Write to box Im BAIIIIIE EXAMINER M11 JOBS or INTESTEST Io MEN AND WOMEN PAPER ROUTES AVAILABLE IMMEDIATELY Do you Urn to the urn or on our oi tho strttis lisch below lltoto Iortur ltotur still to IM now MA MI ll IIILJO RIIVy dilly uni Itonnmitll Iior Idlinolu MA entnrr lu Doniol at Hum BEAUTIFUL sinorr Iiunt mdiutlvtornllic Iio rm rrianliclmiixunzoluu door om III Rioty down It rot ml or tlnll Pom WM Incl Ionr motility rd yo Mtynlon Ior ltd dunr oooo BM lovino rnun hum run bud ttortoNirtdr II Tim mil Mil ARTICLES FOR RENT tor not with iiolr fulfil wmentu lliphl to Olldlot III SlHIIMIA Mon Tibim BTW Mondlyli ll Agata IAAENIN VIibHIIMVIIC MD Tm mm mm mad writ tutoyour ir rliy tend re oud oni uil montnr utl bro cartrmnrru Irtt lilo Piano TIIIM IllUri Ml mtttl OLD El Ind IliV mm min ood rr vnVoElrtoyln ELMVALE It you tlru In or around tho unromcnbouod arm plan All out the milestlon below Ind return It to THE RARIIIE EXAMINER Nrmo umnauntum Ago Address rloleplttinu

[Request]
Write out the material further on again, unchanged.

[Material]
____________
## Electron affinities of radicals, calculated (isolated molecules, 298.15 K, from a machine-learned potential, ±2 kJ/mol)

radical	anion	electron affinity (kJ/mol)
[CH2]C(=O)c1cccc(NCCO)c1	[CH2-]C(=O)c1cccc(NCCO)c1	205.9
CC(=O)c1cccc([N]CCO)c1	CC(=O)c1cccc([N-]CCO)c1	214.5
CC(=O)c1cccc(NCC[O])c1	CC(=O)c1cccc(NCC[O-])c1	253.0
[CH2]C(=O)c1cccc(NCCl)c1	[CH2-]C(=O)c1cccc(NCCl)c1	210.8
[CH2]C(=O)c1cccc(NCS)c1	[CH2-]C(=O)c1cccc(NCS)c1	210.3
CC(=O)c1cccc([N]CS)c1	CC(=O)c1cccc([N-]CS)c1	225.6
CC(=O)c1cccc(NC[S])c1	CC(=O)c1cccc(NC[S-])c1	254.6
CC(C)(C)C[N]c1cccc(C(F)(F)F)c1	CC(C)(C)C[N-]c1cccc(C(F)(F)F)c1	209.2
CC(C)(C)C[N]c1cccc(C(N)=O)c1	CC(C)(C)C[N-]c1cccc(C(N)=O)c1	196.7
CC(C)(C)CNc1cccc(C([NH])=O)c1	CC(C)(C)CNc1cccc(C([NH-])=O)c1	284.9
CC(C)(C)C[N]c1cccc(C2CC2)c1	CC(C)(C)C[N-]c1cccc(C2CC2)c1	168.2
____________

[Reply]
## Electron affinities of radicals, calculated (isolated molecules, 298.15 K, from a machine-learned potential, ±2 kJ/mol)

radical	anion	electron affinity (kJ/mol)
[CH2]C(=O)c1cccc(NCCO)c1	[CH2-]C(=O)c1cccc(NCCO)c1	205.9
CC(=O)c1cccc([N]CCO)c1	CC(=O)c1cccc([N-]CCO)c1	214.5
CC(=O)c1cccc(NCC[O])c1	CC(=O)c1cccc(NCC[O-])c1	253.0
[CH2]C(=O)c1cccc(NCCl)c1	[CH2-]C(=O)c1cccc(NCCl)c1	210.8
[CH2]C(=O)c1cccc(NCS)c1	[CH2-]C(=O)c1cccc(NCS)c1	210.3
CC(=O)c1cccc([N]CS)c1	CC(=O)c1cccc([N-]CS)c1	225.6
CC(=O)c1cccc(NC[S])c1	CC(=O)c1cccc(NC[S-])c1	254.6
CC(C)(C)C[N]c1cccc(C(F)(F)F)c1	CC(C)(C)C[N-]c1cccc(C(F)(F)F)c1	209.2
CC(C)(C)C[N]c1cccc(C(N)=O)c1	CC(C)(C)C[N-]c1cccc(C(N)=O)c1	196.7
CC(C)(C)CNc1cccc(C([NH])=O)c1	CC(C)(C)CNc1cccc(C([NH-])=O)c1	284.9
CC(C)(C)C[N]c1cccc(C2CC2)c1	CC(C)(C)C[N-]c1cccc(C2CC2)c1	168.2